I moved to Jackson Hole, Wyoming in my late teens and continued on the path of drinking and drugging and trying to ‘fit in’. I then moved to Key West, Florida briefly until the partying got bad and figured i better go back to JH where the mountains called my name. 4 years after returning I realized I had a problem around the age of 27 and decided to move to Steamboat Springs. Are you seeing a pattern here? Dang it, wherever I went, there I was!
I had some dear friends that lived there in ‘The Boat’ and supported me in laying off my cocaine habit (that had gotten a bit out of control). Never had I heard of AA, NA or any 12 step fellowships or such so hanging with friends that didn’t do cocaine seemed like a healthy choice. Mind you they nor I realized at the time that me drinking & smoking pot or anything other mood or mind altering substance would lead me back to my drug of choice. So inevitably some coke made it up my nose one night after the bar. I just loved the way it smelled. Lol, little humor never hurts ;0) I shortly moved outta my friends’ house. From there on my addiction progressed until the inevitable with an addict like me… I lost myself, my spirituality, friends that were the real kind and through my inability to accept personal responsibility I was actually creating my own problems and then came the incomprehensible demoralization. 5 or so years later I had worn a complete hole in my septum and started cooking crack (freebasing whatever you call it) as my nose hurt to bad to snort anymore. That was the beginning of the end. I went to my drug dealer’s house (and a good friend too) who had told everyone in town to cut me off. I went to his house with a loaded 22 pistol with the intention of getting more. See there lied my problem, I always wanted more. I couldn’t do one of anything! My dealer was an ex navy seal & clearly I was not very successful. Yeah, I know, pretty comical now. He told me, Clairey, you are out of control, you need help, go home. He then gave me $500 dollars for gas and got 1 last eight ball of cocaine. I went to my house, cooked the 8ball, packed a bag, & grabbed dog food and my sweet dog Yukon and left to drive cross-country to South Carolina. My two best friends got my call that I was coming home. They were under strict orders not to tell my parents. Fortunately they did any how. My folks had no clue of my problems. I was good at hiding it or not doing drugs when they visited & being across the country for years helped my ‘secret’ as well. Shortly after I arrived at my folks place, I checked myself into rehab. Although I drove myself (my parents followed) to check in to rehab there were many a day in that 6 weeks I wanted to leave. Feeling any kinda feeling even good ones was all new to me. I had been unknowingly masking them for 17 years. To top it off I was so manic (I’m bi-polar) they thought I was on drugs on arrival! I had smoked some weed on my way but they thought I was on some sort of stimulant. Fortunately I was at a dual diagnosis rehab. I was introduced to so much there. I started to gain back my spirituality (with quite a big fight about it I might add). I didn’t get that spirituality was not the same as religion. Just to clarify I also understand that they can intertwine. I started praying to a higher power, practicing yoga & meditation. Even breathing! What a concept! After completing my 6 week stint I moved back with my folks and did a 3 month intensive outpatient and started meetings at least once a day. I got a sponsor and started working the 12 steps. My life started to change and miracles started happening. Again Jackson, WY and the mountains where calling my name. So I packed up and drove back. There was no NA fellowship that was thriving locally so I started attending AA meetings. Willing to go to any lengths right?! There I got a new sponsor and started the steps again. I believe that I have the disease of addiction and that alcohol is a drug. I call my self an addict in one fellowship and an alcoholic in another. I do this out of the respect for whichever fellowship I’m attending at the time. Either title I choose it doesn’t really matter. It’s like switching seats on the titanic, I’m gonna die either way probably. Shortly after I moved back to JH I met my husband who’s in recovery as well. 3 years later we married and now have an amazing son! Life hasn’t been a bowl of cherries, sunshine & moonbeams every day. Even in recovery shitty stuff happens. I feel like sometimes life is pretty tough and hasn’t changed that much. The difference is, I HAVE CHANGED! I have choices as I’m not a slave to my addiction. Today I have a solution. I haven’t been shy about being in recovery and that in itself has been a blessing. Old friends call on occasion and ask for help. Some of them are now recovering too!
The tools I learned in rehab and continue gaining through being honest, open, and willing in recovery have changed my life! I don’t always use them as hell, I’m human, but when I do what a gift! I can not only apply these principles to my recovery but I can utilize them in my marriage, all my relationships, and everything in between. My favorite time to apply them is while parenting. I know that in the roughest of moments no drunk, no high, no masking of my feelings in any way will ‘fix’ a thing. I would be lying if I said the thought if using doesn’t go through my head from time to time. My truth is that my consequences of using and my own personal desire to stay clean are just way bigger than my desire to use.
Through Grace our son has only known my husband and I in recovery. In order for it to stay that way we must maintain our path in the fellowship, be of service, remember that the God of understanding is in charge, ask for help and try to remain humble. I chose the title High on Hugs because hugs have always made me feel good! I love hugging and being hugged. And as you can see from reading this I’d much rather be high on HUGS than high on drugs! So in a nut shell… This is who I am,
I’m Clairey and I am an addict
Amy barnett says
I love you …now and always..I’m looking forward to being a mommy….and I too know that anything I put in front of my recovery I will surely lose. You inspire me hot momma.
Clairey @ High on Hugs says
You my girl, knew me when. You are a treasure, a gift, and a miracle for me. I thank you. The tears rolling down my cheeks are tears of love and gratitude for a journey we once had and even better adventure we share now with the best yet to come. You will be an amazing mom, you already are ;0) Love you
Paul says
I read this this morning, Clairey, and didn’t have time to comment, but wanted to say thank you for sharing this. It’s a wonderful, wonderful share. I pictured this as if i were sitting at a meeting and you telling this in a steady voice, smiling, gesticulating, spreading your warmth, even through the dodgy bits, the times you wish you could forget. But you know we don’t wish to close the door to the past…we use it for times like this…to share our story with others and hope that they can identify as well.
You do an outstanding job here, and your words really speak to where you are at now. Looking at the pictures here, and feeling the glow from your posts…it’s clear that you have found what you sought for in those drugs and alcohol – a true connection in your spiritual path and to what keeps you clean and sober. Your smiles say it all, Clairey. What a joy.
I am so glad that our paths have crossed 🙂
Love and light (and hugs)
Clairey @ High on Hugs says
Paul you just made my already ginormous smile even bigger! Thank you so much. It’s nice to have someone get me. Although we are strangers you are family. You are truly my blogging idle and mentor! Seriously, I’m still trying to figure all this stuff out and I greatly appreciate your posts, comments, and general spirit of service. I too am grateful our paths crossed and better yet that we’re on the same journey. Speaking of, question… Is it ok to add a link to one of your posts to my blog (or is it even possible) and/or is that what that reblog tab is for? I would really love to share your self pity post. I just LOVED it! Thanks again for your encouragement and kind words! Big HUGS!
Betsy Miller says
Next comes a data listing. The article continues afterwards.
/*
## Geometry and vibrations (calculated, gas phase, Å, at the energy minimum)

### O=C(OCc1ccc(F)cc1)OCc1ccco1, C13H11FO4

29
O=C(OCc1ccc(F)cc1)OCc1ccco1
H -2.4641 5.2889 -2.5171
C 0.0366 0.5371 -0.3494
C -1.3404 3.2480 -0.3578
O -0.8643 0.2264 0.3887
H 0.5342 -2.0475 -2.1063
C 0.2777 -1.6576 -1.1254
C 1.1541 -3.2134 2.2251
H -4.3965 3.6775 -1.4567
C 2.2691 -2.9398 -0.3107
C 2.9755 -3.6164 0.6757
C 2.3982 -3.7383 1.9268
H 0.7460 -3.3341 3.2172
H 2.7003 -2.8354 -1.2975
H 3.9472 -4.0478 0.4882
H 0.6148 3.5726 0.3864
H -3.0320 2.0783 0.3224
C 0.4625 -2.5384 1.2258
C -2.6415 2.8651 -0.2977
C -2.4157 4.5085 -1.7809
H -0.7979 -1.7055 -0.9783
H -0.5052 -2.1060 1.4361
F 3.0703 -4.3944 2.8862
C -3.3459 3.6909 -1.2293
C 1.0122 -2.3966 -0.0480
O 0.6795 -0.2710 -1.1884
O -1.1869 4.2566 -1.2648
H -0.3412 2.3687 1.2909
O 0.5638 1.7547 -0.4692
C -0.1103 2.7689 0.3083

Harmonic vibrations (cm^-1): 18, 24, 34, 49, 50, 106, 118, 173, 193, 248, 265, 326, 356, 376, 417, 424, 433, 489, 533, 607, 612, 645, 655, 692, 727, 752, 763, 780, 811, 832, 843, 851, 872, 889, 898, 904, 942, 961, 980, 985, 997, 1019, 1036, 1037, 1111, 1116, 1130, 1178, 1188, 1245, 1256, 1258, 1267, 1290, 1310, 1322, 1329, 1351, 1399, 1421, 1437, 1453, 1483, 1499, 1540, 1555, 1642, 1645, 1659, 1786, 3092, 3106, 3153, 3169, 3184, 3202, 3218, 3218, 3262, 3274, 3292
Zero-point energy: 5.998 eV
Entropy at 298.15 K (vibrations below 60 cm^-1 counted as 60): 526.4 J/(mol K)
Rotational constants (GHz): 1.420, 0.150, 0.147

### O=C(OCc1ccccc1)OCc1ccccc1, C15H14O3

32
O=C(OCc1ccccc1)OCc1ccccc1
C 1.7277 0.9497 1.5885
H 0.1955 1.1984 -2.8243
H -0.6554 -2.3016 -3.2511
O 1.8059 -0.4047 -1.3070
C 1.0073 1.8390 2.3790
H 2.2190 1.2904 0.6877
C 1.3065 -1.4276 -0.9129
H -3.6922 2.3630 -1.4485
C -2.4264 -0.7420 -1.9246
H -4.3232 -0.0200 -1.2328
H -0.0624 -0.3080 4.7723
C -3.3382 0.2494 -1.5864
H 3.2955 -0.8802 0.4656
C -0.8001 0.9381 -2.4931
H -1.4358 2.9727 -2.2543
C 2.5412 -1.3741 1.0727
H 0.6560 -1.1000 -3.3103
C 1.1589 -0.8410 3.0926
C 0.3591 1.3879 3.5233
O 1.6232 -2.0771 0.2059
C -0.1708 -1.4872 -2.7199
C -2.9829 1.5896 -1.7080
H -2.6991 -1.7853 -1.8318
H -0.2026 2.0789 4.1357
C -1.7148 1.9324 -2.1625
O 0.3506 -2.1193 -1.5306
C 0.4362 0.0454 3.8809
C -1.1517 -0.4046 -2.3798
H 0.9495 2.8814 2.0994
C 1.8067 -0.3964 1.9404
H 2.9976 -2.1616 1.6658
H 1.2192 -1.8861 3.3681

Harmonic vibrations (cm^-1): 12, 14, 27, 45, 64, 99, 144, 182, 191, 264, 277, 347, 363, 409, 410, 411, 460, 493, 545, 606, 628, 628, 636, 694, 708, 710, 765, 773, 804, 836, 840, 859, 861, 906, 935, 943, 981, 989, 990, 1002, 1008, 1008, 1020, 1020, 1020, 1050, 1050, 1109, 1109, 1133, 1174, 1174, 1199, 1200, 1244, 1246, 1282, 1295, 1307, 1340, 1341, 1367, 1368, 1400, 1423, 1491, 1491, 1498, 1501, 1535, 1535, 1635, 1636, 1656, 1656, 1790, 3088, 3090, 3148, 3151, 3174, 3175, 3182, 3183, 3192, 3193, 3200, 3202, 3208, 3209
Zero-point energy: 7.040 eV
Entropy at 298.15 K (vibrations below 60 cm^-1 counted as 60): 522.4 J/(mol K)
Rotational constants (GHz): 0.584, 0.300, 0.235

* * *

# Calculated tautomeric equilibria (isolated molecules, 298.15 K, ±0.3 to 0.6 kcal/mol)

tautomer A: tautomer B | ΔH (A to B) (kcal/mol) | ΔG (A to B) (kcal/mol)
- CP(C)C=CO: CP(C)CC=O | -5.2 | -5.4
- CN(C)c1c(CN)cccc1C(N)=O: CN(C)c1c(CN)cccc1C(=N)O | 9.9 | 10.7
- C#Cc1cccc(CC=O)c1: C#Cc1cccc(C=CO)c1 | 5.4 | 6.1
*/
Clairey…I just love you! Your honesty and willingness to share your journey is a true witness and blessing! I have often thought…..how can anyone tell me how to get through MY struggles and problems when THEY have never been there! Your sharing your story is such a testimony of how you have, and are overcoming obstacles and that, this in itself, is possible! I am sure you already have, and will continue to be a ray of hope and sunshine to many who read this, and for those who know you, as you definitely have to me! Keep on smiling and being a wonderful Mom and wife, and especially just being YOU!!!!!
Clairey @ High on Hugs says
Thank you! Hope all the mom’s are as loving as you! You know southerners are never afraid to speak their mind! Well maybe not to your face ;0) Working on that ‘I don’t care what people think of me’ thing still! LOL. Thanks for your kind words. I’ve had a lot of help from a higher power and tons of angels. I can’t take credit for any of it. Well maybe my willingness to surrender and cooperate! Love & BIG HUGS!
Jen says
Sheesh! I forgot you are such an addict AND a MIRACLE! How on earth did you get from you came from to where you are today??? God can do amazing things if we let Him. Thank you for being an inspiration and friend. I’m so grateful you’re alive and sober!
Clairey @ High on Hugs says
Lol! How could you forget?! I’m SO memorable! Blahahahaha! God is good and you my little miracle you are proof as well! Love & hugs!
Jessica Zelenko says
Thanks for sharing. I’m so happy to see this website and community coming to life! You are an inspiration!
Clairey @ High on Hugs says
Thanks lady! Just trying to be a badass like you! Speaking of may I share some of your “becoming a badass” stuff on my site?
Tish says
Clairey, I knew you before sobriety and after. I’ve always loved you and always will. I wouldnt change anything about my life or yours they have made us both the people we are today. God has a funny way if doing that. Awesome blog!
Clairey @ High on Hugs says
+++
**Calculated enthalpies of isomers (gas phase, 298.15 K, ±0.4 kcal/mol)**

C7H12ClNO

isomer               relative enthalpy (kcal/mol)
C=C(C)CC(=O)NCCCl    0.0
C=CCCNC(=O)CCCl      4.7
C=C(C)C/N=C(\CCl)OC  29.6

C16H13N

isomer                          relative enthalpy (kcal/mol)
CC#C/C=C/C=C/C=C/c1ccc(C#N)cc1  0.0
CC#C/C=C/C=C\C=C\c1ccc(C#N)cc1  1.5
CC#C/C=C/C=C/C=C\c1ccc(C#N)cc1  2.5
CC#C/C=C/C=C\C=C/c1ccc(C#N)cc1  4.1


Conformers of CC(=O)OC/N=C/CC(N)=O (calculated, isolated molecules, atoms numbered as in the SMILES, hydrogens last, from a machine-learned potential, ±0.004 eV):

conformer	shape	relative energy (eV)
1	C1-C2-O4-C5 -177°; C2-O4-C5-N6 -76°; O4-C5-N6-C7 -4°; N6-C7-C8-C9 -106°; C7-C8-C9-N10 21°; hydrogen bond N10-H···O3 2.29 Å	0.000
2	C1-C2-O4-C5 177°; C2-O4-C5-N6 -78°; O4-C5-N6-C7 128°; N6-C7-C8-C9 -126°; C7-C8-C9-N10 146°	0.131
3	C1-C2-O4-C5 -178°; C2-O4-C5-N6 77°; O4-C5-N6-C7 -134°; N6-C7-C8-C9 -133°; C7-C8-C9-N10 118°	0.143
+++
The piece goes on here.
I’m sorry, I don’t believe I was friends with anyone named Tish in my active addiction. Hummmm, oh well, there is one of my best friends in the world but her name is Telisha! Now that girl! Whew, God placed her in my life and she in mine. Our stories have intertwined and our paths have stayed connected. I could not be more grateful for her and her family. Er I mean you! You are one of my most treasured and dearest friends and man am I thankful for you! LOVE YOU!
Maggie Shores says
Hi Clairey!
Such an amazing journey! Wow, you are a miracle! I am so glad we connected, we sure do have lots in common, my anniversary is a bit later than yours, but the same year (4/15/08) And we are about the same age! But those are just details…
What I really mean is the journey you had, the struggles, the denial, the crazy and the rehabs and then rebuilding — wow, just wow! I don’t often see it in my own story, maybe I am trying to minimize a bit about how bad it was, but then I read your story and I am nodding like yep, been there, yep, yep and it WAS that bad! And to be sober, now, after all that, miracle!
I am so glad you started blogging, I can’t wait to see how your life unfolds in your new home!
P.S. And I love hugs too!!
Clairey @ High on Hugs says
Hi Maggie!
You just brightened my day and my smile is as big as it gets! I too am happy to have found you! Coincidence? I think not! It always brings me joy when someone shares a similar story as mine and they too have found a solution. A recipe for life! Thank you for your kind words. I very much enjoy reading your blog. Even though we are so far away the connection I felt with you was so close to home. Miracles do happen! Grateful to be trudging the road to happy destiny with a friend.
Big Cyber HUG!
Betsie Grimes says
Coming to this “party” a bit late, Clairey, but with such love & joy in my heart. Thank you for doing this~sharing your story, I mean. While my boy Patrick lost his addiction battle in this life, his journey has inspired me to seek to understand more and encourage recovery in anyone who crosses my path. Plus, I am in conversation with so many moms whose kids are either in recovery or need to be. Your story is going to give them hope! I love you!
Clairey @ High on Hugs says
Thank you! I rarely post much these days as I don’t have lots of time to sit down and write but I’m always happy to hear when someone hops on and finds some joy! Love you lady!